
Who is Gluten Libre?


i’m Chloé

Founder of Gluten Libre


Let me tell you my story

Chloé , gluten intolerant & food lover

I was diagnosed in 2013 when I turned 18. The year of the baccalaureate and carefree; the year in which one feels immortal. The year in which you live 2000% of your time. 

Not the year when you are told that all your life you will have to pay attention to everything you eat! 

When I was 18 years old, I wanted to travel the world, I wanted to discover, I wanted to experience life to the fullest. And even if being gluten intolerant doesn’t mean being seriously ill (although for some people intolerance is harder than others), I didn’t want to suffer this new culinary life, quite the contrary. 


My life from that moment

Once my intolerance was diagnosed, no more pain, no more discomfort, I could finally regain my strength.

It was a real relief to know where my stomach pain and fatigue came from… but, I won’t go into details, you know what they are. 

And despite everything, things didn’t resolve as quickly as I would have liked. But it’s true that paying attention to each meal gave my body back its strength and energy. I finally knew what foods were good for me!

What a happiness!

Nevertheless, all the conviviality of the meals was, at times, biased. Everything had to be controlled, tested, questioned. The complexity of finding the right shoe for me took precedence over my pleasure in going to a restaurant or having dinner with friends or family. 

There were also these redundant questions: “Why don’t you eat like me!? » Above all, the apriorities: “it’s not cool! You can’t eat anything anymore … ” ” but in fact what does it do to you when you eat gluten, you can’t even eat a little bit of it ? “At least taste it! »

Then one day, naturalness came back at full gallop: I decided to cook some food, but only the way I wanted to! Just as I dreamed, with ingredients that suited me and also corresponded to my culinary desires. 

 Combining delicacy, pleasure and health became essential. 


bali home
bali food
Travel Bali


So I stole the recipes from the internet, I searched, looked, explored, took the ingredients of some, the flavors of others, mixed, tried, tried again, redone, put back, added, removed …  

I loved doing that! In addition to managing my meals, I was finally able to share my dishes with my friends and family and show them that eating gluten-free was not without taste or flavor. 

 Throughout this part of my culinary discovery, a sweet craving was beginning to emerge… And in other countries, how do they do it?

Travelling, my second passion. When I was younger, I was lucky enough to go to England for several months to a boarding school. A revelation: the world was to be discovered, in my own way. 

(a data listing from elsewhere)
'''
# Crystal structures of ThC2 (computed, from a machine-learned potential, ±0.5 kcal/mol)

a) Pnnm, 48.8 Å³ per formula unit, relative energy 9.9 kcal/mol
   Th: 10 C at 2.44–3.36 Å, 12 Th at 4.02–4.66 Å
   C: 1 C at 1.32 Å, 5 Th at 2.44–3.36 Å
b) Pa-3, 47.9 Å³ per formula unit, relative energy 28.9 kcal/mol
   Th: 12 C at 2.55–3.32 Å, 12 Th at 4.08 Å
   C: 1 C at 1.34 Å, 6 Th at 2.55–3.32 Å
c) C2/c, 45.9 Å³ per formula unit, relative energy 0.0 kcal/mol
   Th: 10 C at 2.44–2.90 Å, 12 Th at 3.77–4.20 Å
   C: 1 C at 1.32 Å, 5 Th at 2.44–2.90 Å

* * *

Lowest-energy products of mixtures of solids, 0 K (calculated, machine-learned potential)

AlBr3 + La -> Al + LaBr3   -388 ± 10 kJ/mol
3 PbF4 + 2 Mo -> 2 MoF3 + 3 PbF2   -1159 ± 30 kJ/mol

---

CaS + Y: no products of lower energy found
CdI2 + HgI2: no products of lower energy found
RuF4 + 2 Cd ⟶ Ru + 2 CdF2   -6.39 ± 0.14 eV
ZrO2 + BeO: no products of lower energy found
Ca3N2 + 2 Eu ⟶ 3 Ca + 2 EuN   -0.70 ± 0.6 eV
LaI3 + PdI2: no products of lower energy found

---

NiBr2 + TcBr4: no products of lower energy found
Tm2Se3 + Cr: no products of lower energy found
4 UTe3 + 2 Er2Te3 = 3 ErUTe4 + ErUTe6   -1 ± 18 kcal/mol

---

AlI3 + TiI4: no products of lower energy found

CaI2 + Pr: no products of lower energy found

3 TiBr4 + 4 Y = 3 Ti + 4 YBr3
Formation energies (eV): TiBr4 -6.280200; Y 0.000000; Ti 0.000000; YBr3 -8.643880.
ΔE = 3×(0.000000) + 4×(-8.643880) − 3×(-6.280200) − 4×(0.000000) ≈ -15.73 ± 0.4 eV

DyF3 + BF3: no products of lower energy found

---

HfBr4 + 2 Eu ⟶ Hf + 2 EuBr2   -165 ± 3 kcal/mol
2 EuF3 + Sm ⟶ 2 EuF2 + SmF2   -89 ± 4 kcal/mol
2 CeF3 + 3 Eu ⟶ 2 Ce + 3 EuF2   -47 ± 5 kcal/mol
12 Eu2S3 + 5 Gd2S3 ⟶ 8 Eu3S4 + Gd10S19   -45 ± 20 kcal/mol
Nd2S3 + 2 Na ⟶ Na2S + 2 NdS   -28 ± 6 kcal/mol
3 BF3 + LaF3 ⟶ LaB3F12   -26 ± 3 kcal/mol

---

4 PtS2 + 8 Cd -> Pt3Cd + 7 CdS + PtS
Formation energies (eV): PtS2 -1.111; Cd 0.000; Pt3Cd -0.849; CdS -1.602; PtS -0.820.
ΔE = 1×(-0.849) + 7×(-1.602) + 1×(-0.820) − 4×(-1.111) − 8×(0.000) ≈ -8.44 ± 0.7 eV

LuF3 + EuF2: no products of lower energy found

HfF4 + XeF2: no products of lower energy found

ScN + PrN: no products of lower energy found

Tl2Te + ZnTe: no products of lower energy found

MnF4 + 2 Hg -> Hg2F2 + MnF2
Formation energies (eV): MnF4 -11.49; Hg 0.00; Hg2F2 -5.06; MnF2 -8.97.
ΔE = 1×(-5.06) + 1×(-8.97) − 1×(-11.49) − 2×(0.00) = -2.54 ± 0.14 eV

FeCl2 + 2 Na -> Fe + 2 NaCl
Formation energies (eV): FeCl2 -3.58; Na 0.00; Fe 0.00; NaCl -4.28.
ΔE = 1×(0.00) + 2×(-4.28) − 1×(-3.58) − 2×(0.00) = -4.98 ± 0.1 eV

PbTe + K2Te: no products of lower energy found

3 GeI4 + 7 Rh -> 3 RhGe + 4 RhI3
Formation energies (eV): GeI4 -1.656; Rh 0.000; RhGe -1.177; RhI3 -1.335.
ΔE = 3×(-1.177) + 4×(-1.335) − 3×(-1.656) − 7×(0.000) ≈ -3.90 ± 0.4 eV

2 Sb2O3 + As2O5 -> As2O3 + 4 SbO2
Formation energies (eV): Sb2O3 -7.41; As2O5 -9.46; As2O3 -6.90; SbO2 -4.78.
ΔE = 1×(-6.90) + 4×(-4.78) − 2×(-7.41) − 1×(-9.46) = -1.74 ± 0.3 eV

* * *

Relaxed crystal structures (computed, ±1.2 kcal/mol per atom)

### MoH4CN2O4
Space group P2/c (No. 13), 72 atoms in the conventional cell
Cell: a = 7.501 Å, b = 7.335 Å, c = 12.953 Å, β = 91.73 °
Mo ×2 at 0.5000 0.4816 0.2500; neighbours 6 O at 1.70–2.33 Å
Mo ×4 at 0.8288 0.7529 0.1607; neighbours 6 O at 1.70–2.34 Å
H ×4 at 0.3094 0.0641 0.1611; neighbours 1 N at 1.01 Å
H ×4 at 0.2943 0.0517 0.0284; neighbours 1 N at 1.01 Å
H ×4 at 0.3514 0.5839 0.0128; neighbours 1 N at 1.01 Å
'''

A few years later, I took my sandals, my bag, my backpacker’s guide and my phone! Destination: BALI ! 

Only problem, I had to find an internship ! And there we go, my phone as a savior, frantically tapping on my screen, on the plane and between two airports, I found an internship with Facebook in less than 48 hours. 6 months of happiness ! 

At the end, I had the choice, either to go back home and spend the last 6 months of my schooling in France, or to travel. 

I’ll let you guess which choice I made. 

When I met more than 300 restaurateurs

Vamos! South America! Here I am … my hat, my phone, and my recipe book! And all this in a van!

Traveling forges youth, YES ! and the people that you meet forge the projects! 

I was able to live gluten-free in wonderful countries, I discovered recipes, I went to the kitchens, I was offered a hand, I was told stories and cooking secrets … Especially in Bali where there were many gluten-free restaurants, & where I was able to exchange with many cooks and restaurant owners. 

These 6 months have been wonderful! The closer we got to the fateful date of our return, the more an idea in me germinated … the sharing of all these flavors … in a box 

The Gluten Libre box was born.

I wanted to share with everyone my gluten-free and gourmet life: my life without limits to gourmandize.  

Why a gluten free box?

Space cat

I’m enterprising, I love life, sharing, making things happen… As soon as I came back, I took action. The subject of my final thesis was all there was to it! My last year of school was spent creating this project, imagining it, making it possible.

Wild cooking

Once the diploma in my pocket I launched Gluten Libre in May 2020: first box, first returns. So I wasn’t the only one who was at a dead end. This box is gluten free and accessible to all the food lovers who might want it.

Space cat from the top

I also wanted the gluten-free box to be responsible: recycled cardboard, European products, biodegradable plastic balls, partners from the French craft industry, working with young people, and why not help people in rehabilitation. 
I wanted this box to be solidary, French (as much as possible) and eco responsible. 

Now it’s your turn to travel in my van, with my sandals and my hat… I would be happy to have you at my table to share all these gluten-free and food lover moments.